**Input**
<<<
# Relaxed crystal structures (computed, ±0.05 eV/atom)

LaPd3B
Space group Pm-3m (No. 221), 5 atoms in the conventional cell
Cell: a = 4.359 Å
La ×1 at 0.5000 0.5000 0.5000; neighbours 12 Pd at 3.08 Å, 6 La at 4.36 Å
B ×1 at 0.0000 0.0000 0.0000; neighbours 6 Pd at 2.18 Å
Pd ×3 at 0.5000 0.0000 0.0000; neighbours 2 B at 2.18 Å, 4 La at 3.08 Å, 8 Pd at 3.08 Å
Volume 82.8 Å³ per formula unit, formation energy -0.543 eV/atom
Same arrangement of atoms: LuPd3B

LaPt2B
Space group P6_222 (No. 180), 12 atoms in the conventional cell
Cell: a = 5.521 Å, c = 7.820 Å
La ×3 at 0.5000 0.5000 0.3333; neighbours 4 B at 3.05 Å, 10 Pt at 3.10–3.34 Å, 4 La at 3.80 Å
B ×3 at 0.0000 0.5000 0.1667; neighbours 4 Pt at 2.12 Å, 4 La at 3.05 Å
Pt ×6 at 0.3005 0.1503 0.6667; neighbours 2 B at 2.12 Å, 5 Pt at 2.87–3.36 Å, 5 La at 3.10–3.34 Å
Volume 68.8 Å³ per formula unit, formation energy -0.859 eV/atom
Same arrangement of atoms: YPt2B, NdPt2B, CePt2B

La2Re3B7
Space group Pcca (No. 54), 48 atoms in the conventional cell
Cell: a = 7.648 Å, b = 6.739 Å, c = 11.668 Å
La ×8 at 0.3207 0.7380 0.3220; neighbours 12 B at 2.75–3.36 Å, 3 La at 3.22–3.69 Å, 9 Re at 3.26–4.28 Å
Re ×8 at 0.0918 0.8942 0.0804; neighbours 6 B at 2.10–2.28 Å, 3 Re at 2.74–2.92 Å, 6 La at 3.26–4.28 Å
Re ×4 at 0.2500 0.5000 0.0685; neighbours 8 B at 2.21–2.30 Å, 2 Re at 2.92 Å, 6 La at 3.34–3.87 Å
B ×8 at 0.0343 0.6022 0.4574; neighbours 3 B at 1.74–1.79 Å, 3 Re at 2.21–2.30 Å, 3 La at 2.85–3.18 Å
B ×8 at 0.0396 0.6202 0.1835; neighbours 3 B at 1.67–1.89 Å, 2 Re at 2.24 Å, 4 La at 2.80–3.10 Å
B ×8 at 0.3708 0.8012 0.0384; neighbours 1 B at 1.79 Å, 4 Re at 2.13–2.28 Å, 3 La at 2.90–3.36 Å
B ×4 at 0.0000 0.8720 0.2500; neighbours 2 B at 1.89 Å, 2 Re at 2.10 Å, 4 La at 2.75–3.08 Å
Volume 150.3 Å³ per formula unit, formation energy -0.431 eV/atom
>>>

**To do**
Starting at the line with "LaPd3B", write out the rest of the lines before this.

**Result**
LaPd3B
Space group Pm-3m (No. 221), 5 atoms in the conventional cell
Cell: a = 4.359 Å
La ×1 at 0.5000 0.5000 0.5000; neighbours 12 Pd at 3.08 Å, 6 La at 4.36 Å
B ×1 at 0.0000 0.0000 0.0000; neighbours 6 Pd at 2.18 Å
Pd ×3 at 0.5000 0.0000 0.0000; neighbours 2 B at 2.18 Å, 4 La at 3.08 Å, 8 Pd at 3.08 Å
Volume 82.8 Å³ per formula unit, formation energy -0.543 eV/atom
Same arrangement of atoms: LuPd3B

LaPt2B
Space group P6_222 (No. 180), 12 atoms in the conventional cell
Cell: a = 5.521 Å, c = 7.820 Å
La ×3 at 0.5000 0.5000 0.3333; neighbours 4 B at 3.05 Å, 10 Pt at 3.10–3.34 Å, 4 La at 3.80 Å
B ×3 at 0.0000 0.5000 0.1667; neighbours 4 Pt at 2.12 Å, 4 La at 3.05 Å
Pt ×6 at 0.3005 0.1503 0.6667; neighbours 2 B at 2.12 Å, 5 Pt at 2.87–3.36 Å, 5 La at 3.10–3.34 Å
Volume 68.8 Å³ per formula unit, formation energy -0.859 eV/atom
Same arrangement of atoms: YPt2B, NdPt2B, CePt2B

La2Re3B7
Space group Pcca (No. 54), 48 atoms in the conventional cell
Cell: a = 7.648 Å, b = 6.739 Å, c = 11.668 Å
La ×8 at 0.3207 0.7380 0.3220; neighbours 12 B at 2.75–3.36 Å, 3 La at 3.22–3.69 Å, 9 Re at 3.26–4.28 Å
Re ×8 at 0.0918 0.8942 0.0804; neighbours 6 B at 2.10–2.28 Å, 3 Re at 2.74–2.92 Å, 6 La at 3.26–4.28 Å
Re ×4 at 0.2500 0.5000 0.0685; neighbours 8 B at 2.21–2.30 Å, 2 Re at 2.92 Å, 6 La at 3.34–3.87 Å
B ×8 at 0.0343 0.6022 0.4574; neighbours 3 B at 1.74–1.79 Å, 3 Re at 2.21–2.30 Å, 3 La at 2.85–3.18 Å
B ×8 at 0.0396 0.6202 0.1835; neighbours 3 B at 1.67–1.89 Å, 2 Re at 2.24 Å, 4 La at 2.80–3.10 Å
B ×8 at 0.3708 0.8012 0.0384; neighbours 1 B at 1.79 Å, 4 Re at 2.13–2.28 Å, 3 La at 2.90–3.36 Å
B ×4 at 0.0000 0.8720 0.2500; neighbours 2 B at 1.89 Å, 2 Re at 2.10 Å, 4 La at 2.75–3.08 Å
Volume 150.3 Å³ per formula unit, formation energy -0.431 eV/atom